
Monday, October 11, 2010

How I Use Computers in My Homeschool

I have been dabbling with using computers and the internet as an educational tool for some time. If you look on my sidebar, you will see a link to my website, Homeschool-for-Free. Feel free to open it up in a new tab and you will see that I am a firm believer in the benefits of incorporating the internet into our childrens' education...especially when it involves FREE stuff.

A few weeks ago, I asked friends on a forum I frequent if any of them use blogs, websites, or other things like that as part of their curriculum for homeschooling. Of the responses I recieved, not one was a resounding "YES!" Several folks said they had thought about it, but nobody had really committed to it.

Well, I am here to tell you that I have fully committed to using computers and the internet for a HUGE chunk of our homeschooling curriculum this year. Let me list for you the ways we are using them this year, and perhaps you will be inspired.


I am going to focus on how I am using the computer with my older homeschooling student, Tex (age 13):
  1. My oldest homeschooler likes doing his math on the computer. Last year, we used Teaching Textbooks and he LOVED it. This year, we reviewed America's Math Teacher, on online math tutoring program, and he liked that, too. We still have a few weeks left of that math subscription, then we will re-evaluate where he is and decide where to go next. He also uses IXL  or to Cool Math Games to do some daily math practice. IXL allows you to do twenty problems a day on any level without becoming a member, so he can practice whatever he feels he needs to improve. Cool Math Games is geared more towards fun. He also did his writing practice on the computer, as part of a review we wrote about an online writing program called Time 4 Writing (read about it HERE) recently. He discovered that he prefers to type his papers rather than hand write them, and will write more when he can type. I think that is good to know!
  2. Last year, I set up two free websites for him to post reviews he writes about books and movies. One is called The Reading Room and the other is called The Screening Room. Because of the Crew reviews, we haven't had much time to add to either this school year, but he has hopes to keep developing them later in the year. He even inspired a public-schooled friend of his to start a book blog! Having his thoughts "out there" inspires him to write a better quality piece, I think. He is learning quickly to write for an audience and to defend his ideas in a rock solid way (because people can check up on you using the internet, too!) I think it's a good way to establish a goal and develop student interests. Why not have fun while practicing our English skills, instead of just doing dry grammar exercises in a workbook?
  3. This year, I set up a blog for Tex to help me keep track of his weekly work (it is private, so I cannot share the link). He was doing a lot of our Review Crew stuff online anyway, and I figured being able to access the direct links to his coursework from one place would be a good thing. It also provides a place for me to write what I expect of him, and to post reminders about what is due or happening each week. That doesn't mean that I don't have to talk to him and check on his just means that we are trying to be more organized about it. He still has to write down his accomplishments in our weekly planner (in case I ever have to defend what we did in a week to an official), and he keeps a list of the books he has read in that planner, but he is enjoying setting up a "Shelfari" online (it is a gadget that looks like a bookshelf and shows pictures of books you have read and/or liked) and has a good time finding links to add to the sidebar of his blog.
  4. For my own accountability, I have arranged on my blog a list of memes that we are trying to participate in this year with some regularity. We are really enjoying this. It is keeping us focused on accomplishing certain things that previously got set aside in favor of "more important" subjects...things like nature study and art. By having a deadline (each meme is different...some have linkys that stay open for a while, whereas others close within a day or a week of posting the topic), we are motivated to produce the work and get it posted on our blog. Then, we have the payoff of not only seeing it on our own blog, but of seeing it out there in cyberspace on someone else's blog...and sometimes get comments from other folks about it. I guess it fills the one need they were missing out on by homeschooling...having someone other than Mom seeing their work. The kids' current favorites are: Lego Quest, Outdoor Hour, Nature Study Tuesday, Sketch Tuesday, and Walls of Art Wednesday. We also started one of our own, a geography meme, called Where in the World? Wednesday. Having to come up with a post for that is inspiring us all to look up information and find fun links about the states we are learning about. It's a good thing.
  5. My son is helping with the photography, editing, and technical management of our blog, site, and computers. This is helping him learn skills that are easily translatable into jobs later on in life. He helps find links for the Homeschool-for-Free site, and is my "review partner" for the Homeschool Crew items I review on my blog. This is helping him to learn about accountability and deadlines. He is learning to proofread (he is actually spotting my typos now!) and is gradually tackling web design. He also already fixed one of our computers this year (it was BAD) and is going to check my laptop out this week (sometimes it sounds like a helicopter getting ready to take off....yikes!)
  6. Another current interest of his that uses computers is stop-animation. We looked up (together) some funny Lego animation videos and he was inspired enough to ask for an animation kit for his 13th birthday last week. He has been watching the mail every day, waiting for that thing to is late. He is going nuts. He already has plans for his first movie, and has arranged for friends to come over on the weekend to help him film it.
  7. We use the computer for typing practice. Tex uses Dance Mat Typing.
  8. We LOVE our books, but we also enjoy using the computer to access news articles, magazines, and other print materials. You can see a nice selection of sites that offer free books on my Reading Links Page. Tex likes taking quizzes about books he reads on Book Adventure and my little ones LOVE playing on Starfall (helps develop reading skills).
  9. We LOVE audio books (sites such as Librivox and BooksShouldBeFree and My Audio School are awesome!). Listening to a more difficult selection can make digesting it easier, and it offers a nice alternative to can listen while you do housework, crafts, or put together a puzzle. You will find more links on my Audio Links Page. Many of these can be downloaded onto an iPod or similar device, to be listened to while a child is playing, doing chores, or on long car rides. HomeschoolRadioShows is nice for a change of pace, and of course, Adventures in Odyssey and other Christian audio shows (find out more links on my site's audio links page). You can listen to the Bible online, too.
  10. Gotta love Netflix, especially the Instant Streaming feature. This month, they added a bunch of National Geographic and Imax-type specials that I can't wait to see. Already, we have watched The Amish, A People of Preservation to go with our study of Pennsylvania. We have a dozen more lined up for the next few weeks. We also use Netflix as an occasional diversion for the little ones when I need concentrated time with my oldest student. Currently, Liberty's Kids is on Instant Streaming (it's about the Revolutionary War), and they have been watching those in order. There is a fee for this service, though. If you want to watch something educational, but free, you can try The Homeschool Channel for a variety of quality educational programming.
  11. We have used LessonPathways for finding some interesting links in specific topic areas...and it is now FREE!! It offers pre-screened lesson plans (with links to information and activities) for many levels of students in many subjects. LP does require registration.
  12. We also love sites like DonnaYoung for printables (like scheduling, chore, and handwriting sheets), CurrClick for freebies, and Lapbook Lessons for lapbooks (mostly used with the younger kids). You can find more links to internet options on my site, homeschool-for-free.
  13. The internet is an almost limitless resource for homeschooling materials, many of them free. We also visit Homeschool Freebie of the Day regularly for an endless variety of fun free stuff. Blue Behemoth also offers daily freebies. Registration is required.
  14. We use our computer to learn languages. Currently, we have Rosetta Stone, which the children enjoy. Recently, I have been having fun "grading" assignments (as a native speaker of English) on LiveMocha, a free online language learning program, to earn points towards free stuff. You can hear others speak their language, type in your responses, and even hear their spoken comments about your recorded answers.
  15. There are lots of fun and educational games online that I allow my kids to play when their regular work is done, or if we need a break from our usual routine. The educational games also come in handy when someone is not feeling well and needs a break, or if we have inclement weather and are trapped inside for long periods of time. Some of our favorites are listed under Our Curriculum Links on our website, or on individual subject pages.
  16. We like Mark Kistler's Mini-Marshmallow lessons and online video classes for art. We bought a three-year membership for the family for under forty dollars through the Homeschool Buyer's Co-op. All of the kids (who are old enough to draw) have enjoyed this purchase. Mark makes art lots of fun. Other art links (all free), are available on my site, homeschool-for-free.
  17. Of course, the internet is invaluable when researching topics of almost any nature (as long as the research is supervised). A recent review I did of LanSchool offered a viable option for monitoring his research from a remote location (check out my review HERE). All the kids enjoy checking out links. It's like a treasure hunt online. You can find almost anything online with Google (but we are always monitoring online activity)...from art lessons, to math, to how to play the guitar, or how to blow up a roll of toilet's on there.
  18. Access to the library stacks using the internet is great. The bookmobile comes to our house, so all we have to do to get the books we want is to go online, find them at our library, order them using our card number, and wait for them to arrive!
  19. Email is a nice tool for keeping in tough and for practicing letter-writing skills. Tex hasn't done a ton with email, but it is there as an option, and along with typing, he will be learning how to write business letters (an email to complain about why his animation program did not show up in 3-5 days, asking for a refund of the priority shipping fee!), thank you notes (to his grandparents who babysat his siblings so I could take him to lunch on his birthday), and friendly-letters (to his friends).
  20. Word Processing programs help teach English grammar, spelling, and punctuation. I love the feature that autocorrects...incorrectly, if you are not careful! He has already experienced the fact that you can't just choose the first thing that comes up. You have to pay attention to what you are doing and what you are trying to say (or spell). You can also learn desktop publishing using your computer as you write papers for classes, or produce a family newsletter, or make a photo collage, etc. The possibilites are endless.
  21. Of course, I have to admit the use of non-online computer games, if I am being completely honest. I do try to keep the games in the justifiably "educational" range...sort of. Tex likes Civilization IV at the moment, and other games like that that remind me of the board game Risk. I used to make him tell me something about each of the time periods he entered or personalities he encountered, but he's gone through them now, and has learned something from the game. It is interesting to talk to him about strategy, too. The little ones like Reader Rabbit, Putt-Putt, and Freddie Fish. These educational and problem solving games serve to occupy them if I need focused time with my older student.
  22. Speaking of strategy, we do have a computer chess teaching program that is good for learning critical thinking skills. I think that counts as school. We do other thinking skills sorts of things online by visiting our site, HERE.
  23. How about programs like Paint and Photoshop, that help you alter photos or make your own designs? That's useful and counts as school, too. You can find many "how-to" tutorials for these things for free online, if you look.
  24. Tex's dad has been teaching him to use Outlook to keep track of his schedule. He emails what he is doing to his dad, who can participate in his school day from work via email. That's kind of neat, and I think organizational skills and accountability are two of the most important things we teach.
  25. We do NOT currently have a textbook or curriculum we are using from online, BUT there are many available. You can find many listed at my site, homeschool-for-free, especially in the science and spelling sections.
  26. We use the internet to stream audio and video sermons for our family Bible studies. I do a series of posts called Sermon Sunday at my blog that I sometimes have Tex use during his Bible time.
  27. We LOVE using YouTube to look up demos of experiments we'd like to do, songs done with ASL, hymns, and educational clips on artists, musicians, and more. You can even take entire classes using YouTube, from places such as MIT. As far as YouTube goes, I recommend, creating an account, then making playlists of the various things you find, such as "Music," "Art," "Science," and "How to Play the Guitar." It will make accessing what you like a whole lot easier, and help you avoid looing at junk you don't want your kids to see during school time.

I could probably think of more, but this list is getting kind of long, so I will stop here. As you can see, your computer can be a really useful tool in your homeschool...when used judiciously and safely. As with anything, too much of a good thing can lead to trouble, so reading print books, playing outside, and doing some honest hard work can balance out computer use and ensure it remains a positive learning experience.

I am looking forward to seeing how others use computers in their classrooms.




  1. WOW! Stopping by from CurrClick blog hop. Great, informative post! Have a wonderfully blessed day!

  2. We’re so happy you’ve discovered for your homeschool. If you have any questions, feel free to drop me a line at

    Our blog and Facebook page are also great resources for more education inspiration!

    -Christina S. Team Member

  3. Wow what a great list of links and resources. We too use the internet for most of our homeschool needs. And we use an online curriculum called Have you tried My son loves the games on that site. To be honest, I like to play them myself.


  4. Thanks for stopping by my blog! I am excited to browse your archives! This post in itself looks like it is packed full of info! :)

  5. we love being able to immediately look up something we read without having to wait for a library trip!


Your comments are a blessing to me. Thank you. I hope you visit again soon!

# To do
Starting at the line with "CC(C)(CCl)c1cc(F)[nH]n1 359.8,", write out the rest of the lines further down.

# Input
~~~
## Reaction enthalpies from bond strengths (computed, gas phase, 298.15 K, bond dissociation enthalpies in kJ/mol, machine-learned potential, ±2 kJ/mol)

CC(C)(C)c1cc(CO)[nH]n1 + ClCl -> CC(C)(C)c1n[nH]c(CO)c1Cl + Cl
Broken: C-H in CC(C)(C)c1cc(CO)[nH]n1 501.6, Cl-Cl in ClCl 242.0
Formed: C-Cl in CC(C)(C)c1n[nH]c(CO)c1Cl 424.6, H-Cl in Cl 431.1
ΔH = 743.6 - 855.7 = -112.1 kJ/mol

CC(C)(C)c1cc(F)[nH]n1 + ClCl -> CC(C)(CCl)c1cc(F)[nH]n1 + Cl
Broken: C-H in CC(C)(C)c1cc(F)[nH]n1 428.9, Cl-Cl in ClCl 242.0
Formed: C-Cl in CC(C)(CCl)c1cc(F)[nH]n1 359.8, H-Cl in Cl 431.1
ΔH = 670.9 - 790.9 = -120.0 kJ/mol

CC(C)(C)c1cc(O)[nH]n1 + Cl -> CC(C)(CCl)c1cc(O)[nH]n1 + [H][H]
Broken: C-H in CC(C)(C)c1cc(O)[nH]n1 428.3, Cl-H in Cl 431.1
Formed: C-Cl in CC(C)(CCl)c1cc(O)[nH]n1 361.1, H-H in [H][H] 435.4
ΔH = 859.4 - 796.5 = 62.9 kJ/mol
~~~

# Result
Formed: C-Cl in CC(C)(CCl)c1cc(F)[nH]n1 359.8, H-Cl in Cl 431.1
ΔH = 670.9 - 790.9 = -120.0 kJ/mol

CC(C)(C)c1cc(O)[nH]n1 + Cl -> CC(C)(CCl)c1cc(O)[nH]n1 + [H][H]
Broken: C-H in CC(C)(C)c1cc(O)[nH]n1 428.3, Cl-H in Cl 431.1
Formed: C-Cl in CC(C)(CCl)c1cc(O)[nH]n1 361.1, H-H in [H][H] 435.4
ΔH = 859.4 - 796.5 = 62.9 kJ/mol